Fossil Fuel Executives at the Glasgow Climate Talks Are Miffed With the Media | The New Republic

Fossil Fuel Executives at the Glasgow Climate Talks Are Miffed With the Media

Reporters have raised doubts about carbon offsets, and oil and gas corporations are worried that the public will turn against such programs.

Journalists at a press conference at the COP26 climate talks
Ian Forsyth/Getty Images
Journalists at a press conference at the COP26 climate talks, on November 10, in Glasgow

+++
Computed electron affinities of radicals (isolated molecules, 298.15 K, machine-learned potential, ±0.5 kcal/mol)

radical: anion; electron affinity (kcal/mol)
CN(C)CN=C[CH]C(=O)O: CN(C)CN=C[CH-]C(=O)O; 62.0
NCCC(CC=O)B([O])O: NCCC(CC=O)B([O-])O; 78.9
CN(C)CN=CCC([O])=O: CN(C)CN=CCC(=O)[O-]; 86.2

* * *

## Reaction energies, computed (gas phase, 298.15 K, ±0.4 to 1 kcal/mol)

reaction	reaction enthalpy (kcal/mol)
NCCO[SiH3] + chlorine, ClCl ⇌ NCC(Cl)O[SiH3] + hydrogen chloride, Cl	-34.1
NCCO[SiH3] + methane, C ⇌ CCO[SiH3] + methylamine, CN	5.3
NCO[SiH3] + chlorine, ClCl ⇌ NC(Cl)O[SiH3] + hydrogen chloride, Cl	-34.1
NC[SiH2]OCCc1ccccc1 + chlorine, ClCl ⇌ NC(Cl)[SiH2]OCCc1ccccc1 + hydrogen chloride, Cl	-32.7
NC[SiH2]OCCc1ccccc1 + methane, C ⇌ CCO[SiH2]CN + toluene, Cc1ccccc1	4.6
NC[SiH2]OC[N+](=O)[O-] + chlorine, ClCl ⇌ NC(Cl)[SiH2]OC[N+](=O)[O-] + hydrogen chloride, Cl	-34.0
NC[SiH2]OC[N+](=O)[O-] + 3 hydrogen, [H][H] ⇌ NCO[SiH2]CN + 2 water, O	-105.9
Nc1ccc([SiH2]OCCc2ccccc2)cc1 + chlorine, ClCl ⇌ Nc1ccc([SiH2]OCCc2cccc(Cl)c2)cc1 + hydrogen chloride, Cl	-30.5
Nc1ccc([SiH2]OCCc2ccccc2)cc1 + chlorine, ClCl ⇌ Nc1ccc([SiH2]OCC(Cl)c2ccccc2)cc1 + hydrogen chloride, Cl	-29.3
O=C(O)CCO[SiH2]CF + methylamine, CN ⇌ CNC(=O)CCO[SiH2]CF + water, O	-6.2
O=C(O)CCO[SiH2]CF ⇌ CCO[SiH2]CF + carbon dioxide, O=C=O	-6.5
O=C(O)CCO[SiH2]c1ccc(Cl)cc1 + chlorine, ClCl ⇌ O=C(O)CC(Cl)O[SiH2]c1ccc(Cl)cc1 + hydrogen chloride, Cl	-32.7
O=C(O)CCO[SiH2]c1ccc(Cl)cc1 + methane, C ⇌ propionic acid, CCC(=O)O + CO[SiH2]c1ccc(Cl)cc1	6.4
O=C(O)CCO[SiH3] + chlorine, ClCl ⇌ O=C(O)C(Cl)CO[SiH3] + hydrogen chloride, Cl	-25.3
O=C(O)CCO[SiH3] + methane, C ⇌ acetic acid, CC(=O)O + CCO[SiH3]	1.9
+++
(end of the data)

Wandering through the U.N. climate talks in Glasgow, Scotland, the uninitiated might be surprised by just how much of it looks like a trade show. Far removed from the rooms where actual negotiations are happening, flashy pavilions mounted by countries, corporations, and trade associations hand out free coffee and snacks to passers-by—and tell them celebratory stories about their efforts to reduce carbon emissions. Speaking at an event last week at the International Emissions Trading Association, or IETA, pavilion, current and former BP executives had something on their minds other than a free lunch: bad press.

They were gathered to discuss the voluntary carbon market, the system that underpins the rash of “net-zero” commitments that companies and governments have released in the last year. The theory is pretty simple: Polluters buy up emissions reductions elsewhere—known as carbon credits—to balance out their own emissions at home, whether now or in the future. This might mean planting new trees, purchasing swathes of land to keep them from being logged, or building a solar project. The trouble is whether those are actually new emissions reductions or painting green a business model that hasn’t fundamentally changed. An analysis by the nonprofit ActionAid, for instance, has found that Royal Dutch Shell’s net-zero commitment entails a land area to plant trees that would be three times the size of The Netherlands. Needless to say those trees haven’t been planted, and the path to doing so is neither clear nor uncomplicated.

Investigative reporting from Bloomberg, ProPublica, and The Guardian, among others, has cast doubt on the integrity of the products being traded in carbon markets, showing that certain credits are actually adding to greenhouse gas emissions rather than subtracting from them or balancing them out. For instance, ProPublica and the think tank Carbon Plan found that through accounting tricks, and by packaging tracts of land that didn’t need to be protected, California’s carbon-offset program had greenlit emissions equivalent to putting 8.5 million cars on the road. Such revelations place corporate net-zero commitments in a vulnerable spot. If their credits really are “meaningless,” as Bloomberg has noted, then companies will have to ramp down emissions much more quickly.

That tension was in the room at the IETA panel last week. “As this market scales up, the attacks will come even more so from the Greenpeaces, Guardian,” said attendee Ed Hewitt, who used to work at BP and now is the managing director of “natural climate solutions” for Respira, a company that looks to enlist capital markets in carbon-offset markets and conservation efforts. “I used to love The Guardian, but it’s a powerful source of spreading a certain agenda. I genuinely think it’s the biggest risk to our sector, because once people … if there’s more reputational risk associated with buying carbon credits for [corporations] instead of good news for doing it, then no one’s going to do it, and the whole thing’s going to go pop.”

Next comes calculated results. The text continues afterwards.
+++
Conformers of COCSCNC(C)=O, computed (isolated molecules, atoms numbered as in the SMILES, hydrogens last, from a machine-learned potential, ±0.004 eV)

conformer: shape | relative energy (eV)
- 1: C1-O2-C3-S4 -72°; O2-C3-S4-C5 -65°; C3-S4-C5-N6 73°; S4-C5-N6-C7 100°; C5-N6-C7-C8 -172°; hydrogen bond N6-H···O2 2.29 Å | 0.000
- 2: C1-O2-C3-S4 72°; O2-C3-S4-C5 66°; C3-S4-C5-N6 -72°; S4-C5-N6-C7 -101°; C5-N6-C7-C8 174°; hydrogen bond N6-H···O2 2.29 Å | 0.003
- 3: C1-O2-C3-S4 -71°; O2-C3-S4-C5 -69°; C3-S4-C5-N6 -100°; S4-C5-N6-C7 81°; C5-N6-C7-C8 -177° | 0.057
- 4: C1-O2-C3-S4 -162°; O2-C3-S4-C5 68°; C3-S4-C5-N6 77°; S4-C5-N6-C7 -100°; C5-N6-C7-C8 177° | 0.080
- 5: C1-O2-C3-S4 180°; O2-C3-S4-C5 63°; C3-S4-C5-N6 -77°; S4-C5-N6-C7 -104°; C5-N6-C7-C8 172°; hydrogen bond N6-H···O2 2.22 Å | 0.081

* * *

**Conformers, calculated (gas phase, atoms numbered as in the SMILES, hydrogens last, machine-learned potential, ±0.004 eV)**

**COC/C=C(\C(C)C)C1CC1**

conformer,shape,relative energy (eV)
1,C1-O2-C3-C4 70°; O2-C3-C4-C5 -120°; C4-C5-C6-C7 -125°; C4-C5-C9-C10 15°,0.000
2,C1-O2-C3-C4 -70°; O2-C3-C4-C5 129°; C4-C5-C6-C7 -101°; C4-C5-C9-C10 96°,0.005
3,C1-O2-C3-C4 180°; O2-C3-C4-C5 -69°; C4-C5-C6-C7 -134°; C4-C5-C9-C10 -22°,0.007
4,C1-O2-C3-C4 176°; O2-C3-C4-C5 132°; C4-C5-C6-C7 -129°; C4-C5-C9-C10 18°,0.011
5,C1-O2-C3-C4 -177°; O2-C3-C4-C5 -97°; C4-C5-C6-C7 -98°; C4-C5-C9-C10 96°,0.021

**COC/C=C(/C(F)F)C1CC1**

conformer,shape,relative energy (eV)
1,C1-O2-C3-C4 178°; O2-C3-C4-C5 149°; C4-C5-C6-F7 128°; C4-C5-C9-C10 114°,0.000
2,C1-O2-C3-C4 -176°; O2-C3-C4-C5 -125°; C4-C5-C6-F7 127°; C4-C5-C9-C10 122°,0.006
3,C1-O2-C3-C4 74°; O2-C3-C4-C5 -138°; C4-C5-C6-F7 116°; C4-C5-C9-C10 -116°,0.010
4,C1-O2-C3-C4 72°; O2-C3-C4-C5 -136°; C4-C5-C6-F7 129°; C4-C5-C9-C10 132°,0.011
5,C1-O2-C3-C4 72°; O2-C3-C4-C5 -137°; C4-C5-C6-F7 -1°; C4-C5-C9-C10 55°,0.032

**COC/C=C(\C(F)F)C1CC1**

conformer,shape,relative energy (eV)
1,C1-O2-C3-C4 -70°; O2-C3-C4-C5 -38°; C4-C5-C6-F7 -139°; C4-C5-C9-C10 -96°,0.000
2,C1-O2-C3-C4 -66°; O2-C3-C4-C5 -47°; C4-C5-C6-F7 -132°; C4-C5-C9-C10 21°,0.011
3,C1-O2-C3-C4 180°; O2-C3-C4-C5 -6°; C4-C5-C6-F7 -125°; C4-C5-C9-C10 -96°,0.013
4,C1-O2-C3-C4 -177°; O2-C3-C4-C5 -72°; C4-C5-C6-F7 -112°; C4-C5-C9-C10 24°,0.019
5,C1-O2-C3-C4 72°; O2-C3-C4-C5 -132°; C4-C5-C6-F7 60°; C4-C5-C9-C10 25°,0.039
+++

“As soon as one bad article comes,” BP climate director Jeff Swartz said in response to Hewitt, “everybody who was skeptical of offsets says, ‘Oop, there they go again. I knew it all along.’ I think we all feel that. And it’s like, we need to cut through and say one article critical of the offset market—which I’m sure is a very well-written article—doesn’t mean every single type of offset is bad, and the whole system is bad.”

Panel moderator Andrea Abrahams, managing director of the International Carbon Reduction and Offset Alliance, who worked at BP for 10 years before leaving in December 2020, chimed in. Such coverage, she said, “runs a real risk of grabbing the press and the headlines and changing opinion.”

Swartz and Abrahams have plenty of company at COP26. There are more delegates from the fossil fuel industry than from any country. According to an analysis of the COP26 attendance list by the nonprofit Global Witness, 503 badges have been issued to attendees with links to fossil fuel companies.

“Instead of really transforming to cut emission, most of these net-zero pledges contain massive amounts of carbon offsetting, which means corporations can carry on with business as usual and claiming that they are carbon neutral,” ActionAid climate policy coordinator Teresa Anderson told me in Glasgow.* “There isn’t enough land on the planet to meet all of the carbon-offsetting targets announced by these thousands of companies. But there is desperation.”

Abrahams had spoken earlier about the challenges posed by critical news coverage. “The risk of acting and being criticized for not following somebody’s view of the rules is so high,” Abrahams said. “Especially when you’re a large company and falling within the large emitter category. So this is really problematic, and you’ve seen a lot of this.” She explicitly referenced coverage of “carbon-neutral” liquefied natural gas, which fossil fuel companies have flocked to in recent years. BP has been developing its own allegedly carbon-neutral LNG offset project in its Asia-Pacific region. “I would argue,” said Abrahams, “that there’s probably a number of those emissions” from carbon-neutral LNG, highlighted by reporters “that have been according to what are the rules of the road right now. Yet it’s raised a lot of criticism, and nobody wants that, especially when you’re trying so hard to do the right thing.”

The scrutiny reporters have applied to carbon offsetting comes at a sensitive time for major polluters. As their social license to operate as major oil and gas producers has waned, many have leaned on investments in clean energy or carbon offsetting as a means of cleaning up their image. To hear panelists tell it, a similar threat to what they face on fossil fuels now faces their plan to keep them going: They don’t want offset systems to lose their social license to operate, and they don’t want the public to turn against offsets. The sheer number of net-zero commitments that have been announced in the last year, moreover, heralds a vast expansion of offset markets, at a time when the ability of such projects to help reduce emissions faces additional scrutiny.

Swartz, at the IETA event, compared the growth of carbon offsets to—of all things—a pyramid. “We’re building a pyramid,” he said, “but we’re still trying to cover the stones. So we know that it’s coming, and we need it. But we just want to make sure that it looks good after you’ve built it, and while we’re building it, too.” What carbon offsets actually look like, in other words, remains subject to Wild West standards and regulations. But corporations are planning to grow demand for them as fast as they can in any case.

(numbers from a calculation from elsewhere)
+++
## Computed proton affinities (isolated molecules, 298.15 K, ±0.5 kcal/mol)

### N#CC1CC(C(F)(F)F)OC1=O

ion formed: atom; proton affinity (kcal/mol)
[NH+]#CC1CC(C(F)(F)F)OC1=O: N; 181.1
N#CC1CC(C(F)(F)F)OC1=[OH+]: O; 179.4

### Fc1cc(Cc2ccccc2)no1

Fc1cc(Cc2ccccc2)[nH+]o1: N; 208.5

### O=[N+]([O-])C1CCCC(Cl)O1

O=[N+]([O-])C1CCCC(Cl)[OH+]1: O; 179.8

### CC(=O)N=CCF

CC(=O)[NH+]=CCF: N; 211.0
CC(=[OH+])N=CCF: O; 204.3

### CNCSc1cc(C#N)ncn1

C[NH2+]CSc1cc(C#N)ncn1: N; 219.3
CNCSc1cc(C#N)nc[nH+]1: N; 214.6
CNCSc1cc(C#N)[nH+]cn1: N; 210.8
CNCSc1cc(C#[NH+])ncn1: N; 187.6

### CSCNC(=O)C(CC1CC1)C(N)=O

CSCNC(=O)C(CC1CC1)C(N)=[OH+]: O; 222.5
CSCNC(=[OH+])C(CC1CC1)C(N)=O: O; 221.5
C[SH+]CNC(=O)C(CC1CC1)C(N)=O: S; 211.2
+++

* This article originally misstated Teresa Anderson’s title.